**Input**
~~~
Crystal structures (computed, ±5 kJ/mol per atom)

KZrS2
Space group R-3m (No. 166), 12 atoms in the conventional cell
Cell: a = 3.711 Å, c = 22.085 Å
K ×3 at 0.3333 0.6667 0.1667; neighbours 6 S at 3.06 Å
Zr ×3 at 0.0000 0.0000 0.0000; neighbours 6 S at 2.61 Å
S ×6 at 0.6667 0.3333 0.0677; neighbours 3 Zr at 2.61 Å, 3 K at 3.06 Å
Volume 87.8 Å³ per formula unit, formation energy -670 kJ/mol

KSb2
Space group C2/m (No. 12), 12 atoms in the conventional cell
Cell: a = 13.992 Å, b = 4.233 Å, c = 7.016 Å, β = 94.74 °
K ×4 at 0.8661 0.5000 0.3725; neighbours 8 Sb at 3.54–3.86 Å, 5 K at 4.02–4.38 Å
Sb ×4 at 0.6849 0.0000 0.1304; neighbours 2 Sb at 2.87 Å, 4 K at 3.54–3.62 Å
Sb ×4 at 0.9488 0.0000 0.8155; neighbours 3 Sb at 2.85–2.87 Å, 4 K at 3.67–3.86 Å
Volume 103.5 Å³ per formula unit, formation energy -98 kJ/mol

KSb3
Space group C2/c (No. 15), 16 atoms in the conventional cell
Cell: a = 7.170 Å, b = 10.784 Å, c = 8.017 Å, β = 111.31 °
K ×4 at 0.5000 0.7955 0.2500; neighbours 10 Sb at 3.62–4.04 Å, 2 K at 4.41 Å
Sb ×8 at 0.3521 0.5246 0.5735; neighbours 3 Sb at 2.83–2.85 Å, 3 K at 3.73–3.84 Å
Sb ×4 at 0.0000 0.7487 0.2500; neighbours 2 Sb at 2.83 Å, 4 K at 3.62–4.04 Å
Volume 144.4 Å³ per formula unit, formation energy -66 kJ/mol

KSb
Space group P2_1/c (No. 14), 16 atoms in the conventional cell
Cell: a = 7.129 Å, b = 6.878 Å, c = 13.277 Å, β = 115.29 °
K ×4 at 0.2791 0.3999 0.1687; neighbours 7 Sb at 3.49–4.20 Å, 9 K at 3.84–4.75 Å
K ×4 at 0.2617 0.6659 0.4671; neighbours 6 Sb at 3.54–3.77 Å, 8 K at 3.84–4.76 Å
Sb ×4 at 0.1798 0.8994 0.2122; neighbours 2 Sb at 2.85–2.87 Å, 7 K at 3.49–4.20 Å
Sb ×4 at 0.1845 0.1661 0.3793; neighbours 2 Sb at 2.85–2.87 Å, 6 K at 3.53–3.77 Å
Volume 73.6 Å³ per formula unit, formation energy -97 kJ/mol

---

Crystal structures (±0.03 eV/atom)

### KSbSe2
Space group P2/c (No. 13), 16 atoms in the conventional cell
Cell: a = 6.423 Å, b = 6.406 Å, c = 13.124 Å, β = 111.66 °
K ×4 at 0.6379 0.2599 0.6181; neighbours 6 Se at 3.21–3.36 Å
Sb ×4 at 0.9113 0.2119 0.3795; neighbours 4 Se at 2.56–2.91 Å
Se ×4 at 0.1367 0.8152 0.1167; neighbours 2 Sb at 2.56–2.91 Å, 3 K at 3.25–3.27 Å
Se ×4 at 0.2891 0.7642 0.8549; neighbours 2 Sb at 2.57–2.87 Å, 3 K at 3.21–3.36 Å
Volume 125.5 Å³ per formula unit, formation energy -0.777 eV/atom

---

### KSb2Se4
Space group P-1 (No. 2), 14 atoms in the conventional cell
Cell: a = 6.327 Å, b = 6.996 Å, c = 9.421 Å, α = 80.97 °, β = 84.69 °, γ = 73.95 °
K ×2 at 0.8224 0.8102 0.4387; neighbours 10 Se at 3.30–3.93 Å
Sb ×2 at 0.5509 0.4039 0.8320; neighbours 3 Se at 2.58–2.66 Å
Sb ×2 at 0.8376 0.8169 0.9524; neighbours 4 Se at 2.56–2.92 Å
Se ×2 at 0.2246 0.8559 0.8769; neighbours 2 Sb at 2.56–2.92 Å, 1 K at 3.46 Å
Se ×2 at 0.0865 0.4902 0.2181; neighbours 2 Sb at 2.58–2.79 Å, 2 K at 3.30–3.57 Å
Se ×2 at 0.6115 0.3973 0.4163; neighbours 1 Se at 2.39 Å, 1 Sb at 2.66 Å, 4 K at 3.52–3.93 Å
Se ×2 at 0.6789 0.0691 0.7210; neighbours 2 Sb at 2.61–2.66 Å, 3 K at 3.37–3.62 Å
Volume 197.6 Å³ per formula unit, formation energy -0.557 eV/atom

-----

Crystal structures (computed, ±0.05 eV/atom)

### WOsB4
Space group P-6m2 (No. 187), 6 atoms in the conventional cell
Cell: a = 2.909 Å, c = 7.508 Å
B ×2 at 0.6667 0.3333 0.2068; neighbours 3 B at 1.81 Å, 1 Os at 2.20 Å, 3 W at 2.29 Å
B ×2 at 0.3333 0.6667 0.2983; neighbours 3 B at 1.81 Å, 1 W at 2.24 Å, 3 Os at 2.26 Å
Os ×1 at 0.6667 0.3333 0.5000; neighbours 8 B at 2.20–2.26 Å, 6 Os at 2.91 Å
~~~

**To do**
Which lines before this have "Cell" in them? List them unchanged.

**Result**
Cell: a = 3.711 Å, c = 22.085 Å
Cell: a = 13.992 Å, b = 4.233 Å, c = 7.016 Å, β = 94.74 °
Cell: a = 7.170 Å, b = 10.784 Å, c = 8.017 Å, β = 111.31 °
Cell: a = 7.129 Å, b = 6.878 Å, c = 13.277 Å, β = 115.29 °
Cell: a = 6.423 Å, b = 6.406 Å, c = 13.124 Å, β = 111.66 °
Cell: a = 6.327 Å, b = 6.996 Å, c = 9.421 Å, α = 80.97 °, β = 84.69 °, γ = 73.95 °
Cell: a = 2.909 Å, c = 7.508 Å